Jasmina Ferček, MSc
MA in Arts Therapy
Studio: Ljubljana
Language: Slovenian, Croatian, English
Jasmina Ferček is an art therapist, who completed the postgraduate program (120 ECTS) for Master's in Arts Therapy (MA in Arts Therapy) at the Faculty of Education, University of Ljubljana, Slovenia. Prior to that, she studied Textile and Fashion Design at the Faculty of Natural Sciences and Engineering, University of Ljubljana, and obtained her Master of Science degree (MSc).
She researches the impact of textile arts and crafts on women's wellbeing. In her participatory and socially engaged artistic practice, as a part of the Oloop collective, she utilizes textiles as a medium for wellbeing and health. Through projects, exhibitions, and writing, Jasmina raises awareness of the importance of creating with textiles and its impact on individuals, communities, and society. Since 2012, she has primarily worked with migrant women.
-- calculated results --
## Crystal structures (computed, ±5 kJ/mol per atom)

LiNiPO4
Space group P-1 (No. 2), 28 atoms in the conventional cell
Cell: a = 5.144 Å, b = 7.358 Å, c = 8.488 Å, α = 100.68 °, β = 92.19 °, γ = 97.86 °
Li ×2 at 0.8828 0.9711 0.6408; neighbours 4 O at 1.90–2.02 Å
Li ×2 at 0.7064 0.4646 0.8288; neighbours 4 O at 1.97–2.13 Å
Ni ×2 at 0.2981 0.8006 0.8927; neighbours 4 O at 1.95–1.97 Å
Ni ×2 at 0.2807 0.3705 0.5856; neighbours 6 O at 1.95–2.15 Å
P ×2 at 0.7178 0.2822 0.4692; neighbours 4 O at 1.51–1.56 Å
P ×2 at 0.8162 0.7809 0.0871; neighbours 4 O at 1.52–1.55 Å
O ×2 at 0.9389 0.1872 0.5282; neighbours 1 P at 1.53 Å, 2 Li at 2.00 Å, 1 Ni at 2.05 Å
O ×2 at 0.9124 0.2858 0.9404; neighbours 1 P at 1.55 Å, 1 Ni at 1.96 Å, 1 Li at 2.13 Å
O ×2 at 0.7938 0.3602 0.3173; neighbours 1 P at 1.55 Å, 2 Ni at 1.95–2.09 Å
O ×2 at 0.6914 0.4600 0.5958; neighbours 1 P at 1.56 Å, 1 Li at 1.97 Å, 2 Ni at 2.12–2.15 Å
O ×2 at 0.8648 0.9904 0.1638; neighbours 1 P at 1.54 Å, 1 Ni at 1.97 Å, 1 Li at 2.02 Å
O ×2 at 0.6599 0.6703 0.1958; neighbours 1 P at 1.52 Å, 1 Ni at 1.95 Å, 1 Li at 1.99 Å
O ×2 at 0.6546 0.7407 0.9245; neighbours 1 P at 1.54 Å, 1 Ni at 1.96 Å, 1 Li at 2.10 Å
O ×2 at 0.4500 0.1626 0.4435; neighbours 1 P at 1.51 Å, 1 Li at 1.90 Å, 1 Ni at 2.08 Å
Volume 78.0 Å³ per formula unit, formation energy -1494 kJ/mol

Mg5Si8O30
Space group P1 (No. 1), 86 atoms in the conventional cell
Cell: a = 5.210 Å, b = 13.132 Å, c = 17.428 Å, α = 90.04 °, β = 90.34 °, γ = 90.00 °
Mg: neighbours 6 O at 1.97–2.48 Å
Si: neighbours 4 O at 1.60–1.63 Å
O: neighbours 0 to 2 O at 1.21–1.58 Å, 0 to 3 Mg at 1.97–2.48 Å, 0 to 2 Si at 1.60–1.63 Å
Volume 596.2 Å³ per formula unit, formation energy -10047 kJ/mol

Ba2YCr3O8
Space group P4/mmm (No. 123), 14 atoms in the conventional cell
Cell: a = 3.902 Å, c = 11.475 Å
Ba ×2 at 0.0000 0.0000 0.1632; neighbours 12 O at 2.70–3.15 Å
Y ×1 at 0.0000 0.0000 0.5000; neighbours 8 O at 2.40 Å
Cr ×2 at 0.5000 0.5000 0.3416; neighbours 5 O at 1.85–2.00 Å
Cr ×1 at 0.5000 0.5000 0.0000; neighbours 6 O at 1.95–2.07 Å
O ×4 at 0.5000 0.0000 0.3787; neighbours 2 Cr at 2.00 Å, 2 Y at 2.40 Å, 2 Ba at 3.15 Å
O ×2 at 0.0000 0.5000 0.0000; neighbours 2 Cr at 1.95 Å, 4 Ba at 2.70 Å
O ×2 at 0.5000 0.5000 0.1807; neighbours 2 Cr at 1.85–2.07 Å, 4 Ba at 2.77 Å
Volume 174.7 Å³ per formula unit, formation energy -3804 kJ/mol
Same arrangement of atoms: Ba2Cu3PrO8, Ba2Cu3LaO8, Ba2Co3YO8

LiFePO4
Space group Pbca (No. 61), 56 atoms in the conventional cell
Cell: a = 5.812 Å, b = 7.402 Å, c = 13.637 Å
Li ×8 at 0.7075 0.1744 0.7179; neighbours 5 O at 1.94–2.43 Å
Fe ×8 at 0.8852 0.1832 0.0336; neighbours 6 O at 2.03–2.53 Å
P ×8 at 0.3916 0.0526 0.1300; neighbours 4 O at 1.50–1.57 Å
O ×8 at 0.2983 0.9535 0.5485; neighbours 1 P at 1.57 Å, 3 Fe at 2.10–2.53 Å
O ×8 at 0.7950 0.0927 0.2704; neighbours 1 P at 1.50 Å, 2 Li at 1.94–2.10 Å
O ×8 at 0.9837 0.1286 0.6335; neighbours 1 P at 1.53 Å, 2 Li at 2.00–2.43 Å, 1 Fe at 2.03 Å
O ×8 at 0.5581 0.2055 0.0938; neighbours 1 P at 1.57 Å, 2 Fe at 2.08–2.17 Å, 1 Li at 2.10 Å
Volume 73.3 Å³ per formula unit, formation energy -1569 kJ/mol

DyNi10Si2
Space group P4/nmm (No. 129), 26 atoms in the conventional cell, origin choice 2
Cell: a = 8.138 Å, c = 4.643 Å
Dy ×2 at 0.7500 0.7500 0.2207; neighbours 16 Ni at 2.88–3.05 Å, 4 Si at 3.16 Å, 2 Dy at 4.64 Å
Si ×4 at 0.5000 0.0000 0.5000; neighbours 10 Ni at 2.30–2.52 Å, 2 Dy at 3.16 Å
Ni ×4 at 0.5000 0.5000 0.0000; neighbours 2 Si at 2.32 Å, 8 Ni at 2.40–2.46 Å, 2 Dy at 3.05 Å
Back to the piece.
After completing the exhibition "I am not alone," which toured both domestically and internationally, she wrote an exhibition review in 2022 entitled "Embroidering Self-Portraits of Vulnerable Immigrant Women." The exhibition featured hand-embroidered self-portraits of immigrant women, and the article explained the importance of textile work for women's psychological and social well-being.
Together with Zala Orel (director of Textile Art Biennial, Kranj), she curated a round table 'Empowering Textile Communities and Their Social Impact' in 2023. Later, they co-authored a manual 'Textile communities as spaces of power,' exploring the social impacts of textile communities and group crafting, published at the Textile Art Biennial (BIEN 23). Jasmina presented a research poster on the same topic at the International Conference on Art and Health at the museum MAAT Lisbon, Portugal.
She is also the writer of the book 'The Power of Textiles,' a colorful guide inviting readers to discover the potential of their hands and recognize the energizing effects of creating with textile materials (2022).
In 2019, she completed the Training of Exploratory Conversation course organized by the Društvo za razvijanje čuječnosti in Ljubljana, Slovenia. She continues to advance her expertise in the field of nature-based art therapy and participates in the Nature-Based Expressive Arts seminar program offered by the Trauma-Informed Practices and Expressive Arts Therapy Institute.
For 20 years, she has been a member of the Oloop Design collective, collaborating with two other textile artists. She has received numerous prestigious awards for the group work: Alpine Pluralism Award, Red Dot Concept Award, several awards from the Designers Society of Slovenia, award at Zagreb Design Week, etc.. Recently, she organized and curated the group textile exhibition 'Product as Change' and participated in it with the project 'Textile dolls as a bridge between the inner and outer world of Craftswoman' at Galerija DLUL in Ljubljana in 2024.
Jasmina leads individual art-based self-exploration sessions, mainly for women. She is the secretary of the Slovenian Association of Arts Therapists (SZUT).
Croatian Art Therapy Association (HART)
Slovenian Association of Arts Therapists (SZUT)
European Federation of Art Therapy (EFAT)
mag. Jasmina Ferček
mag. pom. z umetn.
Studio: Ljubljana
Jezik: slovenski, hrvatski, engleski
Jasmina Ferček je završila poslijediplomski studij za art terapiju i stekla titulu magistre (mag. pom. z umetn.) na Fakultetu za obrazovanje, Sveučilište u Ljubljani, Slovenija (120 ECTS). Prije toga, studirala je Tekstilni i modni dizajn na Fakultetu za naravoslovje in inženirstvo, Sveučilište u Ljubljani, gdje je stekla titulu magistre znanosti (MSc).
Jasmina istražuje utjecaj tekstilne umjetnosti i zanata na dobrobit žena. U svojoj angažiranoj i društveno aktivnoj umjetničkoj praksi, kao dio kolektiva Oloop, koristi tekstil kao medij za dobrobit i zdravlje. Kroz projekte, izložbe i pisanje, Jasmina podiže svijest o važnosti stvaranja s tekstilom i utjecaju tekstila na pojedince, zajednice i društvo. Od 2012. godine, usmjerena je na rad s migrantkinjama.
Nakon završetka putujuće izložbe "Nisam sama", koja je obišla domaću i međunarodnu scenu, napisala je osvrt na izložbu 2022. pod nazivom "Vezenje autoportreta ranjivih imigrantkinja". Izložba je predstavljala ručno vezenje autoportreta imigrantkinja a članak je objasnio važnost tekstilnog rada za psihičko i socijalno blagostanje žena.
Jasmina je bila kustos, zajedno sa Zalom Orel (direktorica Bijenala tekstilne umjetnosti, Kranj), okruglog stola 'Osnaživanje kroz tekstilne zajednice i njihov društveni značaj' u 2023. Nakon toga su napisale i priručnik 'Tekstilne zajednice kao prostori moći', istražujući društvene utjecaje tekstilnih zajednica i grupnog stvaranja, koji je objavljen na Bijenalu tekstilne umjetnosti (BIEN 23). Jasmina je predstavila istraživački poster na istu temu na međunarodnoj Konferenciji o umjetnosti i zdravlju u muzeju MAAT u Lisabonu, Portugal.
Jasmina je također napisala i knjigu 'Moć tekstila', koja kao šareni vodič poziva čitatelje na otkrivanje potencijala svojih ruku i prepoznavanje osvježavajućih učinaka stvaranja s tekstilnim materijalima (2022).
Završila je tečaj "Training of Exploratory Conversation" u organizaciji Društva za razvijanje čovječnosti u Ljubljani, Slovenija (2019). Jasmina nastavlja usavršavati stručno znanje u prirodi utemeljene art terapije te sudjeluje u programu seminara Nature-Based Expressive Arts koje nudi Trauma-Informed Practices and Expressive Arts Therapy Institute.
Članica je tekstilnog kolektiva Oloop već 20 godina u kojem djeluje s još dvije tekstilne umjetnice. Primila je brojne prestižne nagrade za grupni rad: Alpine Pluralism Award, Red Dot Concept Award, nekoliko nagrada Društva dizajnera Slovenije, nagrada Zagreb Design Week-a, etc. Nedavno je organizirala i bila kustos grupne izložbe tekstila 'Proizvod kao promjena' te sudjelovala i s vlastitim projektom 'Tekstilne lutke kao most između unutarnjeg i vanjskog svijeta obrtnice' u Galeriji DLUL u Ljubljani 2024.
Jasmina vodi individualne sesije art terapije i to pretežno za žene. Tajnica je Slovenske udruge kreativnih terapeuta (SZUT).
Slovenska udruga kreativnih terapeuta (SZUT)
Europska federacija art terapije (EFAT)